== To do ==
Starting at the line with "90.75 °,", write out the rest of the lines further down.

== Input ==
<<<
# Relaxed crystal structure (computed, ±3 kJ/mol per atom)

K2LiMn2O4
Space group Pm (No. 6), 9 atoms in the conventional cell
Cell: a = 6.663 Å, b = 2.881 Å, c = 6.898 Å, β = 110.52 °
K ×1 at 0.0069 0.0000 0.5015; neighbours 6 O at 2.67–3.36 Å
K ×1 at 0.5046 0.5000 0.9939; neighbours 6 O at 2.65–2.90 Å
Li ×1 at 0.3092 0.5000 0.2815; neighbours 4 O at 1.91–2.10 Å
Mn ×1 at 0.5529 0.0000 0.5605; neighbours 5 O at 1.94–2.08 Å
Mn ×1 at 0.9765 0.5000 0.9702; neighbours 4 O at 1.91–1.96 Å
O ×1 at 0.3648 0.5000 0.5843; neighbours 2 Mn at 1.95 Å, 1 Li at 1.99 Å, 3 K at 2.65–2.67 Å
O ×1 at 0.1790 0.0000 0.0982; neighbours 2 Li at 1.91 Å, 2 Mn at 1.96 Å, 3 K at 2.90–3.36 Å
O ×1 at 0.6445 0.5000 0.4216; neighbours 2 Mn at 1.94 Å, 1 Li at 2.10 Å, 3 K at 2.70–2.77 Å
O ×1 at 0.7815 0.0000 0.8582; neighbours 3 Mn at 1.91–2.08 Å, 3 K at 2.75–3.30 Å
Volume 124.0 Å³ per formula unit, formation energy -1575 kJ/mol

* * *

# KMg6Mn polymorphs (±7 meV/atom)

a) Cmmm, 200.7 Å³ per formula unit, energy above the lowest 0 meV/atom; a = 15.674 Å, b = 15.763 Å, c = 3.249 Å
   K (0.500, 0.751, 0.500): 2 K at 3.25 Å, 12 Mg at 3.62–3.95 Å
   Mg (0.000, 0.000, 0.500): 10 Mg at 3.25 Å, 2 K at 3.95 Å
   Mg (0.250, 0.250, 0.500): 10 Mg at 3.25 Å, 2 K at 3.92 Å
   Mg (0.355, 0.605, 0.000): 2 Mn at 2.83 Å, 8 Mg at 3.25–3.30 Å, 2 K at 3.62 Å
   Mg (0.646, 0.896, 0.000): 2 Mn at 2.84 Å, 8 Mg at 3.25–3.28 Å, 2 K at 3.62 Å
   Mg (0.500, 0.000, 0.500): 10 Mg at 3.25 Å, 2 K at 3.93 Å
   Mn (0.249, 0.000, 0.500): 8 Mg at 2.83 Å, 2 Mn at 3.25 Å
b) Amm2, 202.8 Å³ per formula unit, energy above the lowest 100 meV/atom; a = 5.203 Å, b = 6.682 Å, c = 11.667 Å
   K (0.000, 0.500, 0.167): 10 Mg at 3.31–3.42 Å, 2 Mn at 3.40 Å
   Mg (0.500, 0.769, 0.075): 1 Mn at 3.01 Å, 7 Mg at 3.09–3.38 Å, 2 K at 3.34 Å
   Mg (0.500, 0.000, 0.333): 10 Mg at 3.25–3.38 Å, 2 Mn at 3.35 Å
   Mg (0.000, 0.262, 0.415): 2 Mn at 3.13 Å, 8 Mg at 3.19–3.50 Å, 2 K at 3.31–3.42 Å
   Mg (0.000, 0.000, 0.166): 10 Mg at 3.21–3.40 Å, 2 K at 3.34 Å
   Mn (0.500, 0.500, 0.354): 8 Mg at 3.01–3.35 Å, 2 K at 3.40 Å

-----

Crystal structures (computed, ±0.03 eV/atom)

### CaCoEuMnO6
Space group P1 (No. 1), 40 atoms in the conventional cell
Cell: a = 7.432 Å, b = 7.461 Å, c = 7.462 Å, α = 90.75 °, β = 90.06 °, γ = 90.08 °
Ca ×1 at 0.4992 0.5318 0.9794
Ca ×1 at 0.0006 0.9735 0.5200
Ca ×1 at 0.5006 0.0213 0.9715
Ca ×1 at 0.0006 0.4711 0.0164
Eu ×1 at 0.9995 0.9797 0.0288
Eu ×1 at 0.9997 0.4810 0.5297
Eu ×1 at 0.4995 0.0248 0.4840
Eu ×1 at 0.5003 0.5168 0.4735
Mn ×1 at 0.2491 0.7481 0.2469
Mn ×1 at 0.2510 0.2502 0.7546
Mn ×1 at 0.7501 0.7509 0.7535
Mn ×1 at 0.7499 0.2505 0.2458
Co ×1 at 0.7494 0.2501 0.7522
Co ×1 at 0.7508 0.7486 0.2489
Co ×1 at 0.2499 0.2501 0.2478
Co ×1 at 0.2502 0.7507 0.7518
O ×1 at 0.2857 0.7980 0.0026
O ×1 at 0.2086 0.2060 0.9984
O ×1 at 0.7146 0.7979 0.9993
O ×1 at 0.7904 0.2060 0.0007
O ×1 at 0.2965 0.5003 0.2119
O ×1 at 0.7027 0.4966 0.2124
O ×1 at 0.2058 0.5000 0.7868
O ×1 at 0.7937 0.5033 0.7875
O ×1 at 0.4997 0.7796 0.2992
O ×1 at 0.5011 0.7089 0.7143
O ×1 at 0.5012 0.1980 0.2265
O ×1 at 0.4978 0.2862 0.7909
O ×1 at 0.2149 0.7024 0.4982
O ×1 at 0.2895 0.2910 0.5008
O ×1 at 0.7857 0.7022 0.4996
O ×1 at 0.7104 0.2910 0.5004
O ×1 at 0.2095 0.9983 0.2923
O ×1 at 0.7920 0.0009 0.2917
O ×1 at 0.2893 0.0014 0.7067
O ×1 at 0.7105 0.9992 0.7061
O ×1 at 0.0015 0.7169 0.2029
O ×1 at 0.9989 0.7979 0.7803
O ×1 at 0.9985 0.2977 0.2813
O ×1 at 0.0009 0.2211 0.7043
>>>

== Result ==
Cell: a = 7.432 Å, b = 7.461 Å, c = 7.462 Å, α = 90.75 °, β = 90.06 °, γ = 90.08 °
Ca ×1 at 0.4992 0.5318 0.9794
Ca ×1 at 0.0006 0.9735 0.5200
Ca ×1 at 0.5006 0.0213 0.9715
Ca ×1 at 0.0006 0.4711 0.0164
Eu ×1 at 0.9995 0.9797 0.0288
Eu ×1 at 0.9997 0.4810 0.5297
Eu ×1 at 0.4995 0.0248 0.4840
Eu ×1 at 0.5003 0.5168 0.4735
Mn ×1 at 0.2491 0.7481 0.2469
Mn ×1 at 0.2510 0.2502 0.7546
Mn ×1 at 0.7501 0.7509 0.7535
Mn ×1 at 0.7499 0.2505 0.2458
Co ×1 at 0.7494 0.2501 0.7522
Co ×1 at 0.7508 0.7486 0.2489
Co ×1 at 0.2499 0.2501 0.2478
Co ×1 at 0.2502 0.7507 0.7518
O ×1 at 0.2857 0.7980 0.0026
O ×1 at 0.2086 0.2060 0.9984
O ×1 at 0.7146 0.7979 0.9993
O ×1 at 0.7904 0.2060 0.0007
O ×1 at 0.2965 0.5003 0.2119
O ×1 at 0.7027 0.4966 0.2124
O ×1 at 0.2058 0.5000 0.7868
O ×1 at 0.7937 0.5033 0.7875
O ×1 at 0.4997 0.7796 0.2992
O ×1 at 0.5011 0.7089 0.7143
O ×1 at 0.5012 0.1980 0.2265
O ×1 at 0.4978 0.2862 0.7909
O ×1 at 0.2149 0.7024 0.4982
O ×1 at 0.2895 0.2910 0.5008
O ×1 at 0.7857 0.7022 0.4996
O ×1 at 0.7104 0.2910 0.5004
O ×1 at 0.2095 0.9983 0.2923
O ×1 at 0.7920 0.0009 0.2917
O ×1 at 0.2893 0.0014 0.7067
O ×1 at 0.7105 0.9992 0.7061
O ×1 at 0.0015 0.7169 0.2029
O ×1 at 0.9989 0.7979 0.7803
O ×1 at 0.9985 0.2977 0.2813
O ×1 at 0.0009 0.2211 0.7043